

2016-12-20 03:34:48

How did you teach the former textbooks? Did you start with new words or sentence structures or something else? Did you tell your students when and where and to whom the sentences could be used? Please consider the brief teaching plan provided below and see if it is familiar to you. Try to say what the focus of this class was?

Stage 1 The students read aloud the new words and expressions by imitating their teacher. The teacher tries to help them remember the meaning of each word by reading it mechanically again and again.
Stage 2The students read the pattern drills aloud in the same way as they did with the new words for the same purpose, and then translate them one by one into Chinese.
Stage 3The teacher then begins to deal with the text, sentence by sentence and paragraph by paragraph: explaining the language points, dwelling upon the grammar rules, analysing the sentences, providing the Chinese equivalents, giving the examples to demonstrate the usage of certain words and expressions.
Stage 4The teacher teaches grammar rules. The teacher explains and illustrates them by pointing to examples in the text or by taking examples from dictionaries or grammar books.
Stage 5Students do the written exercises, such as filling in the blanks with the correct form of the verbs, adverbs, or prepositions, or they do multiple-choice exercises.


You may find this way of teaching was very common in the early 80s. However, things are changing now. But you can still see the powerful influence of this traditional method even in a very modern English classroom in China.

In general, we might characterise this approach as one which presents and practises only the structures of the language. In this type of lesson, language items are practised several times in order to establish the structures in the memories of the students. The students trained by this approach eventually acquire the ability to store in their mind isolated words, to learn and apply grammar rules, and to compose grammatically correct sentences.

/*
Calculated vibrations (gas phase, harmonic)

CCOB(O)[C@H]1C[C@H]1C#C[C@H]1CCNCO[C@H]1C(C)=O, C14H22BNO4

Frequencies (harmonic, cm-1): 17, 32, 41, 45, 50, 76, 79, 103, 105, 120, 163, 173, 179, 199, 207, 237, 249, 284, 302, 308, 321, 341, 393, 433, 446, 464, 493, 508, 521, 526, 565, 598, 628, 655, 694, 703, 730, 740, 748, 817, 822, 846, 862, 877, 886, 898, 933, 949, 953, 992, 1002, 1016, 1038, 1058, 1073, 1074, 1092, 1095, 1112, 1129, 1132, 1137, 1175, 1188, 1198, 1201, 1228, 1244, 1254, 1263, 1270, 1297, 1318, 1331, 1339, 1367, 1380, 1382, 1388, 1396, 1397, 1407, 1412, 1421, 1446, 1458, 1465, 1472, 1474, 1491, 1495, 1497, 1504, 1509, 1513, 1529, 1773, 2304, 2931, 2967, 2987, 3042, 3045, 3052, 3055, 3057, 3087, 3100, 3104, 3121, 3125, 3134, 3135, 3141, 3164, 3170, 3175, 3236, 3573, 3720
Zero-point energy: 223.3 kcal/mol
Entropy at 298.15 K (vibrations below 60 cm^-1 counted as 60): 631.4 J/(mol K)
Rotational constants (GHz): 0.461, 0.218, 0.210

CCOB(O)[C@H]1C[C@H]1C#C[C@@H]1CCNCO[C@H]1C(C)=O, C14H22BNO4

Frequencies (harmonic, cm-1): 16, 25, 38, 48, 63, 68, 89, 92, 101, 109, 135, 151, 179, 216, 227, 244, 246, 286, 299, 312, 317, 352, 375, 434, 448, 455, 474, 492, 508, 532, 554, 574, 587, 616, 634, 697, 728, 742, 751, 808, 816, 846, 855, 880, 889, 921, 943, 956, 975, 988, 1000, 1026, 1037, 1065, 1075, 1086, 1097, 1099, 1110, 1127, 1132, 1145, 1177, 1185, 1194, 1200, 1208, 1227, 1237, 1264, 1279, 1308, 1318, 1329, 1339, 1365, 1375, 1377, 1381, 1388, 1398, 1405, 1408, 1419, 1449, 1464, 1465, 1478, 1480, 1492, 1494, 1502, 1507, 1508, 1523, 1532, 1767, 2303, 2933, 2943, 3035, 3042, 3050, 3053, 3056, 3060, 3086, 3097, 3103, 3107, 3120, 3122, 3133, 3140, 3167, 3168, 3179, 3235, 3561, 3812
Zero-point energy: 223.1 kcal/mol
Entropy at 298.15 K (vibrations below 60 cm^-1 counted as 60): 636.3 J/(mol K)
Rotational constants (GHz): 0.505, 0.216, 0.178

CC(=O)N[C@H]1CC[C@@H](Br)NCO1, C7H13BrN2O2

Frequencies (harmonic, cm-1): 40, 57, 68, 109, 146, 159, 206, 240, 280, 333, 350, 371, 397, 404, 495, 510, 541, 586, 617, 636, 660, 723, 814, 849, 879, 954, 976, 997, 1025, 1059, 1064, 1094, 1114, 1146, 1149, 1198, 1226, 1259, 1286, 1322, 1335, 1346, 1378, 1395, 1413, 1414, 1420, 1432, 1474, 1485, 1487, 1494, 1496, 1510, 1517, 1767, 3034, 3048, 3054, 3059, 3087, 3102, 3107, 3129, 3137, 3137, 3177, 3602, 3603
Zero-point energy: 131.5 kcal/mol
Entropy at 298.15 K (vibrations below 60 cm^-1 counted as 60): 470.4 J/(mol K)
Rotational constants (GHz): 1.529, 0.308, 0.294

C[S@](=O)C1=C[C@H]([N+](=O)[O-])C1, C5H7NO3S

Frequencies (harmonic, cm-1): 23, 52, 66, 130, 186, 226, 270, 289, 347, 359, 430, 479, 560, 676, 689, 734, 838, 878, 906, 947, 970, 975, 987, 1038, 1122, 1135, 1156, 1206, 1222, 1278, 1308, 1331, 1398, 1453, 1471, 1472, 1615, 1631, 3044, 3082, 3145, 3151, 3152, 3164, 3248
Zero-point energy: 77.0 kcal/mol
Entropy at 298.15 K (vibrations below 60 cm^-1 counted as 60): 424.3 J/(mol K)
Rotational constants (GHz): 2.923, 0.595, 0.570

C[S@](=O)C1=C[C@@H]([N+](=O)[O-])C1, C5H7NO3S

Frequencies (harmonic, cm-1): 10, 61, 62, 131, 165, 228, 265, 307, 342, 361, 429, 477, 555, 681, 689, 730, 836, 878, 908, 944, 968, 974, 993, 1038, 1123, 1136, 1155, 1208, 1221, 1280, 1310, 1329, 1397, 1453, 1472, 1474, 1615, 1631, 3044, 3078, 3144, 3151, 3153, 3163, 3248
Zero-point energy: 76.9 kcal/mol
Entropy at 298.15 K (vibrations below 60 cm^-1 counted as 60): 425.3 J/(mol K)
Rotational constants (GHz): 3.271, 0.560, 0.532

N#C[C@H](OC(F)F)n1nnnc1O, C4H3F2N5O2
*/

But the problem lies in the fact that the ability to compose sentences is not the only ability we need in order to communicate. More importantly, we need to know the exact
communicative intention each sentence carries. By communicative intention, I mean the real meaning of the utterance. In other words, it is what the speaker wants to do through the language he uses.

Unrelated to the page above, a data listing:
=====
Proton affinity by substituent (computed, gas phase, 298.15 K, ±0.5 kcal/mol)

substituent	molecule	product	proton affinity (kcal/mol)
acetoxy	CC(=O)OCNCOC(C)=O	CC(=O)OC[NH2+]COC(C)=O	216.6
carbamoyl	CC(=O)OCNCC(N)=O	CC(=O)OC[NH2+]CC(N)=O	221.9
ethyl	CCCNCOC(C)=O	CCC[NH2+]COC(C)=O	222.3
tert-butyl	CC(=O)OCNCC(C)(C)C	CC(=O)OC[NH2+]CC(C)(C)C	224.1
hydroxymethyl	CC(=O)OCNCCO	CC(=O)OC[NH2+]CCO	224.8

-----

## Reaction enthalpies from bond strengths, calculated (isolated molecules, 298.15 K, bond dissociation enthalpies in kJ/mol, machine-learned potential, ±2 kJ/mol)

CC#Cc1ncccn1 + chlorine, ClCl -> CC#Cc1nccc(Cl)n1 + hydrogen chloride, Cl; broken C-H in CC#Cc1ncccn1 445.1, Cl-Cl in chlorine, ClCl 242.0; formed C-Cl in CC#Cc1nccc(Cl)n1 384.3, H-Cl in hydrogen chloride, Cl 431.1; ΔH 687.1 - 815.4 = -128.3 kJ/mol

C#Cc1cccc(C(C)=O)n1 + ammonia, N -> C#Cc1cccc(C(N)=O)n1 + methane, C; broken C-C in C#Cc1cccc(C(C)=O)n1 372.9, N-H in ammonia, N 448.6; formed C-N in C#Cc1cccc(C(N)=O)n1 441.8, C-H in methane, C 438.0; ΔH 821.5 - 879.8 = -58.3 kJ/mol

CC(=O)OC1CCCC1c1ccccc1 + hydrogen sulfide, S -> methanethiol, CS + O=COC1CCCC1c1ccccc1; broken C-C in CC(=O)OC1CCCC1c1ccccc1 392.2, S-H in hydrogen sulfide, S 380.5; formed C-S in methanethiol, CS 311.1, C-H in O=COC1CCCC1c1ccccc1 414.3; ΔH 772.7 - 725.4 = 47.3 kJ/mol
=====

You may not agree with me when I say that being able to compose grammatically correct sentences does not mean being able to compose or understand the right or most appropriate sentences which express the speaker or writer’s real intentions, and which are also suitable to the situation in which the communication is taking place. You may argue "Don’t we mean exactly what we say?" The answer is "No". The fact is, in human communication, a certain sentence can be understood very differently in different circumstances.







-- calculated results --
~~~
## Electron affinities of radicals, computed (isolated molecules, 298.15 K, from a machine-learned potential, ±2 kJ/mol)

radical,anion,electron affinity (kJ/mol)
C#CN1CCN(C([CH2])=O)CC1,C#CN1CCN(C([CH2-])=O)CC1,182
[C]#CN1CCN(C(C)(C)C)CC1,[C-]#CN1CCN(C(C)(C)C)CC1,190
[C]#CN1CCN(C(=O)OC)CC1,[C-]#CN1CCN(C(=O)OC)CC1,213
[C]#CN1CCN(C#C)CC1,[C-]#CN1CCN(C#C)CC1,213
[C]#CN1CCN(C(C)=O)CC1,[C-]#CN1CCN(C(C)=O)CC1,222
[C]#CN1CCN(C(=O)O)CC1,[C-]#CN1CCN(C(=O)O)CC1,223
[C]#CN1CCN(C#N)CC1,[C-]#CN1CCN(C#N)CC1,244
C#CN1CCN(C([O])=O)CC1,C#CN1CCN(C(=O)[O-])CC1,348
~~~






